

where do I get RobotLoad? The links in the documentation do not work, and the search function of the site only takes me to more PDF documents with the same links, but not to RobotLoad. Where can I find it?


All the best,


  • Hi,

    I assume that you mean the datatype loaddata. Loaddata is descriped in the Rapid reference manual.

    Best regards,
    Anders Spaak
    ABB Robotics
  • No, in the manual it is talked about an application called RobotLoad where I can calculate loaddata. It's described in product specifications IRB 1600.

    Sorry, in German:

    Verwenden Sie f?r ein pr?zises Lastdiagramm das Berechnungsprogramm

    ABB RobotLoad - IRB 1600 unter:, klicken Sie auf Products --->Robots --->IRB 1600 oder, klicken Sie auf Product range---> Robots

-- a data listing --
/*
## SrSe with selenides of group 13 (calculated, machine-learned potential, ±20 kJ/mol)

| element | reaction | reaction energy per formula unit formed (kJ/mol) |
| --- | --- | --- |
| Al | Al2Se3 + SrSe → SrAl2Se4 | -54 |
| Ga | Ga2Se3 + SrSe → SrGa2Se4 | -37 |
| In | In2Se3 + SrSe → SrIn2Se4 | -33 |


## Tb2O3 with oxides of the 3d metals (±0.08 eV)

| element | reaction | energy per formula unit of product (eV) |
| --- | --- | --- |
| Sc | Sc2O3 + Tb2O3 = 2 TbScO3 | -0.03 |
| Cr | Cr2O3 + Tb2O3 = 2 TbCrO3 | -0.41 |
| Fe | Fe2O3 + Tb2O3 = 2 TbFeO3 | -0.29 |

* * *

Crystal structure (calculated, ±0.7 kcal/mol per atom)

K3DyF6
Space group I4/mmm (No. 139), 20 atoms in the conventional cell
Cell: a = 6.969 Å, c = 9.138 Å
K ×4 at 0.0000 0.5000 0.2500; neighbours 4 F at 2.64 Å
K ×2 at 0.0000 0.0000 0.5000; neighbours 2 F at 2.38 Å
Dy ×2 at 0.5000 0.5000 0.5000; neighbours 6 F at 2.16–2.19 Å
F ×8 at 0.3100 0.0000 0.0000; neighbours 1 Dy at 2.16 Å, 2 K at 2.64 Å
F ×4 at 0.5000 0.5000 0.7395; neighbours 1 Dy at 2.19 Å, 1 K at 2.38 Å
Volume 221.9 Å³ per formula unit, formation energy -789 kcal/mol
*/

    ---> IRB 1600.

    Vorraussetzung f?r diese Anwendung ist Microsoft.NET Framework und Microsoft

    Excel 9.0.


    Is there any other way or app to calculate loaddata without using the service routine (which is difficult to use when the tool nor the robot is not existing yet)?

    All the best,

    All the best,
  • Lohengrin,

    I managed to download the files from this page:


    Johannes Weiman38761,5988425926
    Johannes Weiman
    Software Engineer
    ABB Robotics
  • Hi Johannes,

    I cannot get a connection to, are you sure that this is not the ABB intranet? Thanks for your help!

    All the best,
  • Yes, sorry about that. I've emailed Robotics' product support asking them whether RobotLoad is accessible to external users.

What follows is a data listing that someone left in the piece.
<<<
## Average voltages against Li, lowest structures at 0 K (computed, ±0.14 V)

K2MnO4: step K2MnO4 to K8Li3Mn4O16; Li per unit of it 0 to 0.75; voltage against Li metal 2.89 V. K2MnO4: step K8Li3Mn4O16 to K8Li9Mn4O16; Li per unit of it 0.75 to 2.25; voltage against Li metal 2.17 V. K2MnO4: step K8Li9Mn4O16 to K2Li3MnO4; Li per unit of it 2.25 to 3; voltage against Li metal 2.02 V. K11Mn4O16: step K11Mn4O16 to K11LiMn4O16; Li per unit of it 0 to 1; voltage against Li metal 3.36 V.

-----

# Relaxed crystal structures (calculated, from a machine-learned potential, ±5 kJ/mol per atom)

### MnPd2Al
Space group Fm-3m (No. 225), 16 atoms in the conventional cell
Cell: a = 6.130 Å
Mn ×4 at 0.0000 0.0000 0.0000; neighbours 8 Pd at 2.65 Å, 6 Al at 3.07 Å
Al ×4 at 0.0000 0.0000 0.5000; neighbours 8 Pd at 2.65 Å, 6 Mn at 3.07 Å
Pd ×8 at 0.2500 0.2500 0.7500; neighbours 4 Al at 2.65 Å, 4 Mn at 2.65 Å, 6 Pd at 3.07 Å
Volume 57.6 Å³ per formula unit, formation energy -280 kJ/mol
Same arrangement of atoms: Lu2RuAu, Ni2ZnGa, CrCo2Sb, LiPt2Zn

---

### MnPtAl
Space group P6_3/mmc (No. 194), 6 atoms in the conventional cell
Cell: a = 4.314 Å, c = 5.483 Å
Mn ×2 at 0.0000 0.0000 0.0000; neighbours 2 Mn at 2.74 Å, 6 Pt at 2.84 Å, 6 Al at 2.84 Å
Al ×2 at 0.6667 0.3333 0.7500; neighbours 5 Pt at 2.49–2.74 Å, 6 Mn at 2.84 Å
Pt ×2 at 0.6667 0.3333 0.2500; neighbours 5 Al at 2.49–2.74 Å, 6 Mn at 2.84 Å
Volume 44.2 Å³ per formula unit, formation energy -212 kJ/mol
Same arrangement of atoms: MnNiGa, CrCoGe, MnFeIn, LiAuSn
>>>
(end of the data)

    For now, I've attached the RobotLoad manual so you can at least see if it does what you want :)
    Johannes Weiman
    Software Engineer
    ABB Robotics
  • Thanks, Johannes, that's a good help for now! So RobotLoad is exactly what I need.

    When constructing a cell it would be good to have RobotLoad to get valuable loaddata until getting the hands on real world robot. Also while implementing in the field it is also good not to have the need to get appropriate loaddata with the service routine, because this takes time (around 30 min per robot as I experienced), and mostly you don't have this time, because the customer like to see the robots running. I just implemented 3 robots in a cell and didn't had loaddata and no time to shuttle the robots, so I estimated the loaddata which worked fine for a low speed, but not for 100% and of course it was not too good for the drives. Not until everything was running well I found the time to determine appropriate loaddata with the service routine, but that was actually too late. So this is the reason why I request RobotLoad to be able to get this data in advance.

    Also from other robot manufacturers there are similar apps freely available (like KukaLoad, etc.).


    All the best,